Material.
+++
# Crystal structure (calculated, from a machine-learned potential, ±6 kJ/mol per atom)

### Y3Th
Space group P6_3/mmc (No. 194), 8 atoms in the conventional cell
Cell: a = 7.248 Å, c = 5.769 Å
Y ×6 at 0.1676 0.3353 0.2500
Th ×2 at 0.3333 0.6667 0.7500
Volume 131.2 Å³ per formula unit, formation energy 13 kJ/mol


Relaxed crystal structures (calculated, ±0.03 eV/atom)

Li2FeSnP2O8
Space group P2_1 (No. 4), 28 atoms in the conventional cell
Cell: a = 4.756 Å, b = 6.103 Å, c = 11.695 Å, β = 91.85 °
Li ×2 at 0.8735 0.9483 0.0551; neighbours 4 O at 1.90–2.13 Å
Li ×2 at 0.4614 0.0116 0.4884; neighbours 5 O at 2.00–2.35 Å
Fe ×2 at 0.9004 0.7548 0.3070; neighbours 6 O at 2.06–2.23 Å
Sn ×2 at 0.4414 0.2607 0.2271; neighbours 5 O at 2.20–2.51 Å
P ×2 at 0.3047 0.7543 0.1401; neighbours 4 O at 1.51–1.57 Å
P ×2 at 0.8986 0.2490 0.4202; neighbours 4 O at 1.53–1.56 Å
O ×2 at 0.8026 0.2214 0.9818; neighbours 1 P at 1.51 Å, 2 Li at 1.90–2.13 Å
O ×2 at 0.6228 0.7779 0.1541; neighbours 1 P at 1.52 Å, 1 Li at 1.98 Å, 1 Fe at 2.19 Å
O ×2 at 0.2153 0.2426 0.4003; neighbours 1 P at 1.53 Å, 1 Li at 2.08 Å, 1 Sn at 2.33 Å
O ×2 at 0.1798 0.7566 0.4544; neighbours 1 P at 1.53 Å, 2 Li at 2.08–2.35 Å, 1 Fe at 2.14 Å
O ×2 at 0.1518 0.9589 0.1897; neighbours 1 P at 1.57 Å, 1 Li at 2.02 Å, 1 Fe at 2.23 Å, 1 Sn at 2.33 Å
O ×2 at 0.1971 0.5664 0.2184; neighbours 1 P at 1.56 Å, 1 Fe at 2.12 Å, 1 Sn at 2.20 Å
O ×2 at 0.7515 0.4513 0.3633; neighbours 1 P at 1.56 Å, 1 Li at 2.07 Å, 1 Fe at 2.10 Å, 1 Sn at 2.43 Å
O ×2 at 0.7448 0.0464 0.3667; neighbours 1 P at 1.56 Å, 1 Li at 2.00 Å, 1 Fe at 2.06 Å, 1 Sn at 2.51 Å
Volume 169.6 Å³ per formula unit, formation energy -2.290 eV/atom

Li6FeVC2P2O14
Space group Pm (No. 6), 26 atoms in the conventional cell
Cell: a = 4.895 Å, b = 6.410 Å, c = 8.405 Å, β = 96.57 °
Li ×1 at 0.1982 0.5000 0.1045; neighbours 4 O at 1.86–2.07 Å
Li ×1 at 0.8018 0.0000 0.8972; neighbours 4 O at 1.87–2.10 Å
Li ×2 at 0.7325 0.7262 0.2745; neighbours 5 O at 2.09–2.20 Å
Li ×2 at 0.2687 0.2349 0.7263; neighbours 5 O at 2.12–2.18 Å
V ×1 at 0.2096 0.0000 0.3260; neighbours 6 O at 2.04–2.19 Å
Fe ×1 at 0.7878 0.5000 0.6698; neighbours 6 O at 2.03–2.25 Å
P ×1 at 0.2686 0.5000 0.4087; neighbours 4 O at 1.52–1.55 Å
P ×1 at 0.7313 0.0000 0.5906; neighbours 4 O at 1.52–1.54 Å
C ×1 at 0.3342 0.0000 0.0381; neighbours 3 O at 1.28 Å
C ×1 at 0.6667 0.5000 0.9626; neighbours 3 O at 1.28–1.29 Å
O ×1 at 0.0830 0.0000 0.0677; neighbours 1 C at 1.28 Å, 1 Li at 1.87 Å, 1 V at 2.19 Å
O ×1 at 0.5975 0.5000 0.1052; neighbours 1 C at 1.28 Å, 3 Li at 1.95–2.09 Å
O ×1 at 0.5193 0.0000 0.1608; neighbours 1 C at 1.29 Å, 1 V at 2.17 Å, 2 Li at 2.20 Å
O ×1 at 0.8354 0.0000 0.4274; neighbours 1 P at 1.52 Å, 1 V at 2.11 Å, 2 Li at 2.20 Å
O ×1 at 0.5867 0.5000 0.4300; neighbours 1 P at 1.55 Å, 2 Li at 2.13 Å, 1 Fe at 2.14 Å
O ×1 at 0.4142 0.0000 0.5680; neighbours 1 P at 1.54 Å, 1 V at 2.16 Å, 2 Li at 2.18 Å
O ×1 at 0.1685 0.5000 0.5730; neighbours 1 P at 1.52 Å, 1 Fe at 2.12 Å, 2 Li at 2.15 Å
O ×1 at 0.4812 0.5000 0.8399; neighbours 1 C at 1.29 Å, 2 Li at 2.16 Å, 1 Fe at 2.19 Å
O ×1 at 0.4003 0.0000 0.8953; neighbours 1 C at 1.28 Å, 3 Li at 1.96–2.12 Å
O ×1 at 0.9179 0.5000 0.9355; neighbours 1 C at 1.28 Å, 1 Li at 1.86 Å, 1 Fe at 2.25 Å
O ×2 at 0.1596 0.6847 0.3034; neighbours 1 P at 1.54 Å, 1 V at 2.04 Å, 2 Li at 2.07–2.09 Å
O ×2 at 0.8381 0.8128 0.6957; neighbours 1 P at 1.54 Å, 1 Fe at 2.03 Å, 2 Li at 2.10–2.12 Å
Volume 262.0 Å³ per formula unit, formation energy -2.275 eV/atom
+++

Request.
Keep only the lines before this with "calculated".

Reply.
# Crystal structure (calculated, from a machine-learned potential, ±6 kJ/mol per atom)
Relaxed crystal structures (calculated, ±0.03 eV/atom)